This publication is the second of a two part series of special publications dealing with the National Environmental Policy Act (NEPA) of 1969. The first Special Publication SP-09-14, titled “Know NEPA,” provides readers detailed background information about the Act, its intent and purpose, authority and implementation. It also provides some rationale regarding why and when it is important to respond to NEPA documents proposing major federal actions that could have an impact upon you in the use and/or enjoyment of federal or public lands. The authors urge users of this publication to read Know NEPA in order to gain a better perspective of the NEPA process. This will at least provide you a clearer idea of what you and the agency will gain from your response, and to what extent you may or may not influence the NEPA process. It will also help you assess your ability to affect, appeal, or challenge the final document and Record of Decision (ROD) if you are severely impacted by the final decision.
Strategies for reading and responding to NEPA documents
Reading and responding to voluminous NEPA documents in short time periods (as little as 15 to 30 days) begs the question of “How does one eat an elephant.” It is intimidating to wade through a document hundreds of pages long, filled with federal acronyms, confusing logic and objectives that may conflict and lack clarity. It is often difficult for the average citizen to analyze the content and provide meaningful comments.
The public most directly impacted by the proposed and alternative actions, the analysis and interpretation of existing data, and ultimately the Record of Decision (ROD) often fail to provide the sponsoring agency comments about its analysis of the proposed action. If the public does respond, it often phrases its comments so vaguely that the agency cannot respond to the question or analyze the concern as presented. The result is a ROD and implementation of an action or project that may have significant negative effects on the public directly affected by the agency decision. This directly conflicts with the intention of the Act, which is:
"To declare a national policy which will encourage productive and enjoyable harmony between man and his environment; to promote efforts which will prevent or eliminate damage to the environment and biosphere and stimulate the health and welfare of man; to enrich the understanding of the ecological systems and natural resources important to the Nation..."
Commenting on a NEPA document proposal is not a “vote” for or against the proposed action, or any of the alternative actions. The information provided through comments during the process benefits the decision-makers, providing them with relevant information about how the proposed and alternative actions are expected to affect the environment and the public’s ability to use or enjoy public lands. The intent of NEPA, including public comments, is to increase the quantity and quality of information available to decision makers about the consequences of proposed and alternative actions. The preparation of a NEPA document does not determine which alternative to choose. It does not prevent environmental impacts from happening or guarantee the final decisions will be appreciated by anyone. It does not prohibit any actions. Simply stated, NEPA is an information disclosure process. More importantly, if the ROD and the actions it permits will adversely impact you, then you have standing in the appeal process only if you provided written or otherwise official comments during the comment period. Without official comments, you lack legal standing, i.e., the legal right to appeal.
Abbreviated process for reviewing an EIS or EA
You do not have to read an entire NEPA document from cover to cover to determine the purpose and impacts of a specific project being analyzed, or to provide effective comments about the effectiveness or accuracy of the analysis. Much of the voluminous content is background material. You may or may not find this information useful. The effects on your specific interests may range from virtually none to very extensive. In order to help the reader quickly go to the portions of the document that are most pertinent, we offer the following suggestions1:
- The summary provides a condensed version of the document. This brief section provides the reader with a general idea about why the agency prepared the document (Purpose and Scope); the process and rationale the agency used to structure and write the document; and what action(s) the sponsoring agency intends to implement (Preferred Alternative) to achieve its goals. Read through the entire summary section, focusing on the proposed and alternative actions to identify the major premise of the issues that the sponsoring agency is trying to address. At this point of your review, it is not important whether you agree or disagree with the sponsoring agency.
- After you read the summary, you may determine that you have information or knowledge (i.e., comments) about the issues that will help inform the sponsoring agency. List the issues that you think are most important on a piece of paper. Note any glaring disparities, such as the absence of known data, or information that appears to be factually in error. Double check the written statements with the data analysis included in the appendix. Ask yourself: do they coincide with one another? Any discrepancies should be commented upon.
- Review the summary again and check for discrepancies or disconnections between the proposed action and other uses. For example, let’s say the analysis indicated there are issues with the loss of wet meadow riparian areas and the summary action proposes to reduce livestock numbers and forage utilization levels. The data section, however, indicates that the damage in the meadows is being caused by off highway vehicle (OHV) activity. These are the types of discrepancies or disconnects between the identified issue and the proposed actions you are trying to identify.
- Re-read the summary section for additional clarity and understanding and then review the detailed proposed action in the document.
- Note the discrepancies you found in your first reviews of the summary section in detail, and provide one additional review to see if you can find any more issues to address.
At a minimum, affected interests should read the following portions of the document:
Purpose and Need
This section provides the background about “why” the document is being written and its relationship with higher level planning documents used by the sponsoring agency. These may be Forest Plans, Resource Management Plans, Management Framework Plans or some other guiding document or suite of regulations about how the agency will manage the resources under its jurisdiction.
[a data listing, not part of this piece]
+++
Polymorphs of KMg6Sn (computed, ±5 kJ/mol)

A) Pm, 209.8 Å³ per formula unit, relative energy 25.9 kJ/mol; a = 6.364 Å, b = 5.039 Å, c = 6.822 Å, β = 106.5 °
   K (0.636, 0.000, 0.411): 2 Sn at 3.25–3.50 Å, 11 Mg at 3.37–3.65 Å, 2 K at 5.04 Å
   Mg (0.168, 0.000, 0.797): 8 Mg at 3.07–3.47 Å, 1 Sn at 3.16 Å, 1 K at 3.65 Å
   Mg (0.670, 0.000, 0.912): 1 Sn at 3.02 Å, 6 Mg at 3.07–3.47 Å, 2 K at 3.37–3.47 Å
   Mg (0.344, 0.500, 0.082): 6 Mg at 3.18–3.40 Å, 2 Sn at 3.28 Å, 2 K at 3.53 Å
   Mg (0.865, 0.500, 0.211): 2 Sn at 2.92 Å, 6 Mg at 3.18–3.42 Å, 2 K at 3.38 Å
   Mg (0.337, 0.500, 0.607): 6 Mg at 3.16–3.42 Å, 2 K at 3.63 Å
   Mg (0.877, 0.500, 0.739): 8 Mg at 3.08–3.30 Å, 2 K at 3.43 Å
   Sn (0.105, 0.000, 0.240): 6 Mg at 2.92–3.28 Å, 2 K at 3.25–3.50 Å
B) Pm, 214.4 Å³ per formula unit, relative energy 0.0 kJ/mol; a = 5.657 Å, b = 4.955 Å, c = 7.653 Å, β = 91.9 °
   K (0.312, 0.500, 0.512): 12 Mg at 3.48–3.94 Å, 2 Sn at 3.53 Å, 2 K at 4.96 Å
   Mg (0.645, 0.000, 0.993): 8 Mg at 3.08–3.27 Å, 2 Sn at 3.12–3.21 Å
   Mg (0.162, 0.000, 0.197): 1 Sn at 2.99 Å, 7 Mg at 3.06–3.27 Å, 2 K at 3.54 Å
   Mg (0.802, 0.000, 0.487): 1 Sn at 3.01 Å, 5 Mg at 3.06–3.35 Å, 4 K at 3.73–3.80 Å
   Mg (0.818, 0.500, 0.783): 2 Sn at 3.04 Å, 7 Mg at 3.13–3.38 Å, 2 K at 3.48–3.53 Å
   Mg (0.323, 0.500, 0.998): 2 Sn at 3.06 Å, 8 Mg at 3.06–3.42 Å, 2 K at 3.72–3.94 Å
   Mg (0.811, 0.500, 0.224): 9 Mg at 3.17–3.42 Å, 2 K at 3.53–3.63 Å
   Sn (0.128, 0.000, 0.807): 8 Mg at 2.99–3.21 Å, 2 K at 3.53 Å


Polymorphs of KMg6V (±7 meV/atom)

a) Pmm2, 196.9 Å³ per formula unit, energy above the lowest 41 meV/atom; a = 5.114 Å, b = 7.029 Å, c = 5.477 Å
   K (0.000, 0.500, 0.440): 14 Mg at 3.37–4.04 Å
   Mg (0.500, 0.207, 0.582): 6 Mg at 2.91–3.22 Å, 2 V at 3.05–3.15 Å, 2 K at 3.37 Å
   Mg (0.500, 0.500, 0.011): 6 Mg at 3.13–3.28 Å, 4 K at 3.47–4.04 Å, 2 V at 3.54 Å
   Mg (0.000, 0.213, 0.940): 7 Mg at 2.99–3.28 Å, 2 V at 3.08 Å, 2 K at 3.40 Å
   Mg (0.000, 0.000, 0.412): 8 Mg at 2.99–3.26 Å, 2 V at 3.10 Å, 2 K at 3.52 Å
   V (0.500, 0.000, 0.093): 12 Mg at 3.05–3.54 Å

b) P4/mmm, 200.3 Å³ per formula unit, energy above the lowest 0 meV/atom; a = 7.808 Å, c = 3.285 Å
   K (0.500, 0.500, 0.500): 2 K at 3.29 Å, 12 Mg at 3.61–3.90 Å
   Mg (0.000, 0.500, 0.500): 10 Mg at 3.24–3.29 Å, 2 K at 3.90 Å
   Mg (0.791, 0.209, 0.000): 2 V at 2.83 Å, 8 Mg at 3.24–3.29 Å, 2 K at 3.61 Å
   V (0.000, 0.000, 0.500): 8 Mg at 2.83 Å, 2 V at 3.29 Å

* * *

Relaxed crystal structures (calculated, from a machine-learned potential, ±1.2 kcal/mol per atom)

### FeZr6Cl15
Space group Im-3m (No. 229), 44 atoms in the conventional cell
Cell: a = 10.131 Å
Zr ×12 at 0.0000 0.0000 0.7589; neighbours 5 Cl at 2.53–2.62 Å
Fe ×2 at 0.5000 0.5000 0.5000
Cl ×24 at 0.2499 0.2499 0.0000; neighbours 2 Zr at 2.53 Å
Cl ×6 at 0.0000 0.0000 0.5000; neighbours 2 Zr at 2.62 Å
Volume 519.9 Å³ per formula unit, formation energy −961 kcal/mol
Same arrangement of atoms: NiTh6Br15, MnTh6Br15, CoTh6Br15, FeTh6Br15

---

### GaCl3
Space group C2/m (No. 12), 16 atoms in the conventional cell
Cell: a = 11.893 Å, b = 6.741 Å, c = 6.960 Å, β = 125.67 °
Ga ×4 at 0.6599 0.0000 0.2311; neighbours 4 Cl at 2.10–2.29 Å
Cl ×4 at 0.0000 0.2597 0.0000; neighbours 2 Ga at 2.29 Å
Cl ×4 at 0.8063 0.5000 0.4341; neighbours 1 Ga at 2.12 Å
Cl ×4 at 0.1764 0.0000 0.8044; neighbours 1 Ga at 2.10 Å
Volume 113.3 Å³ per formula unit, formation energy −125 kcal/mol

---

### Ga3Cl7
Space group Pna2_1 (No. 33), 40 atoms in the conventional cell
+++
The Issues Section identifies major concerns held by the sponsoring agency. These are the issues that the agency should analyze with respect to the proposed and alternative actions. The results of these analyses are reported in the Affected Environment segment of the document.
Important questions that readers should consider during their review of Purpose and Need and Issues are:
- Has the agency clearly and correctly defined the issues?
- Has the agency addressed all issues sufficiently?
Alternatives - Chapter 2
This section is the heart of a NEPA document. The agency should present the environmental impacts of the proposed (preferred action) and alternative actions in comparative form. This approach helps define the issues and provides a clear basis for choice among the options presented. In Chapter 2, the sponsoring agency should:
- Rigorously explore and objectively evaluate all reasonable alternatives. For alternatives that the agency eliminated from detailed study, the agency should briefly discuss their rationale for why the alternative was eliminated.
- Devote substantial analysis to the proposed action and alternatives, so that reviewers may evaluate their comparative merits.
The article is interrupted here by a data listing:
<<<
Li2Fe5Si5O16 polymorphs (calculated, machine-learned potential, ±18 kJ/mol)

a) P2_1, 335.0 Å³ per formula unit, energy above the lowest 79.3 kJ/mol; a = 6.856 Å, b = 9.784 Å, c = 9.989 Å, β = 90.9 °
   Li: 4 O at 1.87–2.04 Å
   Fe: 4 to 5 O at 1.92–2.46 Å
   Si: 4 O at 1.58–1.72 Å
   O: 1 to 2 Si at 1.58–1.72 Å, 1 to 3 Fe at 1.92–2.46 Å, 0 to 1 Li at 1.87–2.04 Å

b) P1, 350.1 Å³ per formula unit, energy above the lowest 0.0 kJ/mol; a = 5.024 Å, b = 6.980 Å, c = 9.986 Å, α = 90.5 °, β = 90.3 °, γ = 90.7 °
   Li: 3 to 4 O at 1.87–2.46 Å
   Fe: 4 O at 1.96–2.11 Å
   Si: 4 O at 1.59–1.69 Å
   O: 1 to 2 Si at 1.59–1.69 Å, 0 to 1 Li at 1.87–2.46 Å, 0 to 2 Fe at 1.96–2.11 Å


## Crystal structures of NaV3O8 (computed, machine-learned potential, ±8 kJ/mol)

A) P2_1/m, 154.8 Å³ per formula unit, energy above the lowest 24.0 kJ/mol
   Na: 6 O at 2.31–2.76 Å
   V: 5 to 6 O at 1.60–2.32 Å
   O: 1 to 3 V at 1.60–2.32 Å, 0 to 1 Na at 2.31–2.76 Å

B) P-1, 147.9 Å³ per formula unit, energy above the lowest 0.0 kJ/mol
   Na: 6 O at 2.33–2.41 Å
   V: 5 to 6 O at 1.60–2.31 Å
   O: 1 to 4 V at 1.60–2.31 Å, 0 to 2 Na at 2.33–2.41 Å

## Crystal structures of Na3V5O10 (±12 kJ/mol)

a) P-1, 203.0 Å³ per formula unit, relative energy 0.0 kJ/mol; a = 7.085 Å, b = 7.861 Å, c = 8.151 Å, α = 110.8 °, β = 92.6 °, γ = 104.6 °
   Na: 6 O at 2.33–2.43 Å
   V: 6 O at 1.85–2.06 Å, 0 to 2 V at 2.81–2.86 Å
   O: 3 V at 1.85–2.06 Å, 1 to 2 Na at 2.33–2.43 Å

b) P1, 202.7 Å³ per formula unit, relative energy 0.0 kJ/mol; a = 5.096 Å, b = 6.454 Å, c = 12.929 Å, α = 91.2 °, β = 96.5 °, γ = 106.1 °
   Na: 6 O at 2.35–2.41 Å
   V: 6 O at 1.82–2.07 Å, 0 to 2 V at 2.80–2.87 Å
   O: 3 V at 1.82–2.07 Å, 1 to 2 Na at 2.35–2.41 Å

## Crystal structures of NaVO3 (±3 kJ/mol)

a) C2/c, 68.5 Å³ per formula unit, energy above the lowest 1.5 kJ/mol
   Na: 6 O at 2.30–2.37 Å
   Na: 6 O at 2.37–2.56 Å
   V: 4 O at 1.64–1.81 Å
   O: 2 V at 1.81 Å, 1 Na at 2.56 Å
   O: 1 V at 1.64 Å, 2 Na at 2.30–2.50 Å
   O: 1 V at 1.65 Å, 3 Na at 2.36 Å

b) R3m, 54.4 Å³ per formula unit, energy above the lowest 33.2 kJ/mol
   Na: 12 O at 2.47–2.96 Å
   V: 6 O at 1.70–2.14 Å
   O: 2 V at 1.70–2.14 Å, 4 Na at 2.47–2.96 Å

c) Pnma, 67.4 Å³ per formula unit, energy above the lowest 0.0 kJ/mol
   Na: 6 O at 2.30–2.56 Å
   V: 5 O at 1.63–2.00 Å
   O: 1 V at 1.66 Å, 3 Na at 2.30–2.41 Å
   O: 1 V at 1.63 Å, 2 Na at 2.39 Å
   O: 3 V at 1.91–2.00 Å, 1 Na at 2.56 Å

## Relaxed crystal structure (±0.03 eV/atom)

### Na5VO5
Space group Pbcm (No. 57), 44 atoms in the conventional cell
Cell: a = 5.746 Å, b = 15.946 Å, c = 6.560 Å
Na ×4 at 0.5191 0.7500 0.0000; neighbours 4 O at 2.25–2.43 Å
Na ×8 at 0.2184 0.9182 0.9850; neighbours 5 O at 2.26–2.48 Å
Na ×4 at 0.0061 0.7692 0.7500; neighbours 5 O at 2.23–2.49 Å
Na ×4 at 0.6731 0.9156 0.7500; neighbours 5 O at 2.29–2.51 Å
V ×4 at 0.2134 0.4071 0.2500; neighbours 4 O at 1.71 Å
O ×4 at 0.6416 0.1727 0.2500; neighbours 6 Na at 2.23–2.29 Å
O ×8 at 0.8439 0.8467 0.4611; neighbours 1 V at 1.72 Å, 5 Na at 2.40–2.49 Å
O ×4 at 0.9803 0.9887 0.2500; neighbours 1 V at 1.71 Å, 5 Na at 2.43–2.51 Å
O ×4 at 0.5075 0.9459 0.2500; neighbours 1 V at 1.72 Å, 3 Na at 2.44 Å
Volume 150.3 Å³ per formula unit, formation energy -2.072 eV/atom

## Crystal structures of NaV2O4 (±5 kJ/mol)

A) C2, 82.3 Å³ per formula unit, relative energy 29.1 kJ/mol
   Na: 6 O at 2.29–2.71 Å
   V: 6 O at 1.84–2.06 Å, 2 V at 2.79–2.86 Å
   O: 3 V at 1.84–2.06 Å, 1 to 2 Na at 2.29–2.71 Å
>>>
- Identify reasonable alternatives not within the jurisdiction of the lead agency.
- Include the alternative of “no action” (i.e., maintain existing management).
- Identify the preferred alternative or alternatives, if one or more exist. The preferred action states how the sponsoring agency intends to manage the land you use (e.g., grazing allotment, mine, trail, etc.), your annual level of involvement in management of the area (if any) and any limitations land users may encounter.
- Include appropriate mitigation measures not already included in the proposed action or alternatives. These mitigation measures may be called by another name (e.g., design features).
Affected Environment and Environmental Consequences - Chapter 3
This section of a NEPA document will vary from tens to hundreds of pages. In this section of the document, each issue identified in the Alternatives section should be analyzed in detail, with respect to each of the alternative actions. Each reviewer will have to determine how much of this section is important to them and use that information to determine what is and is not read. No two individuals are likely to be affected similarly.
Some pertinent questions each reviewer should consider are:
- Has the analysis included all relevant data or research about the issue?
- Were the data properly collected with enough samples at different locations, across time, to accurately assess the situation and/or determine trends since preparation of the last planning document?
- Did the sponsoring agency correctly interpret the data? Are multiple interpretations possible? Be able to defend a different interpretation if you develop one.
- Are the conclusions definitive (based upon on-site data) or speculative (it may happen here because it happened somewhere else)?
- If the conclusions are based upon research or case studies that occurred somewhere else, are the conditions that influenced the results of those studies similar to conditions in the current project area? If not, are the same results likely to occur? If not, clearly state why.
- If the document is being prepared to address undesired conditions or situations, are these conditions or situations widespread or localized? Are the proposed solutions (actions) designed for widespread or localized problems? Problems and proposed solutions should match one another if they are to succeed.
- Has all appropriate anecdotal or historical information been included in the document? This type of information can put current situations in the proper context and affect proposed solutions.
Suggestions for Writing Comments:
Write your comments as clearly, completely and simply as possible. Take the approach of an eighth-grade grammar school teacher. Identify the problems you have with the document and provide clear reasons why you believe there is an error or insufficiency. Submit constructive solutions with documentation (data) or sources to support your recommendations. You can disagree with the purpose, need, issues addressed (or lack thereof), analyses of the issues, and/or the preferred or alternative actions for any number of reasons. These can include, but are not limited to cultural, social, economic, scientific or other reasons. The key point is that your comments, suggestions and/or recommendations must be constructive. Comments that are pointed, accusatory, or personal will receive reduced or no attention. Comments that do not address the need or purpose of the document, the appropriateness of the issues addressed (or not addressed), or the accuracy of the analysis can be ignored. The same holds for comments that lack clarity and cannot be properly interpreted. The BLM NEPA Handbook provides the following observations about substantive comments (U.S Department of Interior, BLM, 2008).
“Substantive comments do one or more of the following:
- question, with reasonable basis, the accuracy of information in the EIS or EA.
- question, with reasonable basis, the adequacy of, methodology for, or assumptions used for the environmental analysis.
- present new information relevant to the analysis.
- present reasonable alternatives other than those analyzed in the EIS or EA.
- cause changes or revisions in one or more of the alternatives”.
Good and useful comments are focused on the specific content, or lack thereof, in the document.
Clearly state:
- The problems you have found with the document
- Why the information provided in the document is in error
- Why the data in the document has been interpreted incorrectly
- The location of correct or missing information or data
- Other issues that should be addressed or why identified issues are not as critical as presented by the sponsoring agency
- Alternative ideas about how to address the issues identified in the document
- The sources of your information
- Personal observations and ancillary data you possess (photos, notes of observations, records of unusual events or activities), and that are critical to the analysis
- The number of years you have worked in the project area, your formal and informal education or training related to the purpose of the project and the issues it addresses, and how your experience supports your observations and comments
The more individuals that review a document and provide constructive comments, the better the final product should be. A NEPA document will never be perfect, but it can always be better. The least desirable situation is for only one or two individuals or groups to provide comments. All affected interests need to provide comments, even on NEPA documents they support. If agency staff knows they will be supported by stakeholders for good work, they are more likely to listen and learn when the same individuals question their work. The number of individuals who comment on a NEPA document does matter. In order for comments to have the most impact they must be made clearly, accompanied with rationale and whenever possible with reputable sources of information or background. You are an expert on your allotment because you are on the ground and probably have years of observations and experience, or you have hunted this area for more than 20 years. Only you can make the case for yourself. Do not be intimidated; you can make a difference. In order to make a difference you must provide sound and rational comments.
Further References
- Know NEPA: Important Points for Public Participation Part One of a Two-Part Series
- National Environmental Policy Act of 1969, as amended, 42 U.S.C. §§ 4321- 4347.
- CEQ NEPA Citizens Guide 722 Jackson Place, NW Washington, DC 20503 White House.
- BLM Land Use Planning Manual MS- 1601 BLM.
- BLM National Environmental Policy Act H-1790-1 BLM.
McCuin, G., Schultz, B. and Orr, R.
NEPA Response: A Guide for Reading and Responding to NEPA Documents Part Two of a Two Part Series,
Extension | University of Nevada, Reno, FS-09-15